# Input
~~~
Conformers (computed, isolated molecules, atoms numbered as in the SMILES, hydrogens last, ±0.1 kcal/mol)

CC(=O)[C@H]1COC(=O)[C@H]1CO

conformer: shape | energy above the lowest (kcal/mol)
- 1: C1-C2-C4-C5 154°; C7-C9-C10-O11 -171°; C9-C10-O11-H21 -163° | 0.00
- 2: C1-C2-C4-C5 -19°; C7-C9-C10-O11 -179°; C9-C10-O11-H21 -74°; hydrogen bond O11-H···O3 2.09 Å | 0.09
- 3: C1-C2-C4-C5 -41°; C7-C9-C10-O11 -65°; C9-C10-O11-H21 58°; hydrogen bond O11-H···O8 2.13 Å | 0.12
- 4: C1-C2-C4-C5 17°; C7-C9-C10-O11 69°; C9-C10-O11-H21 -178° | 0.63
- 5: C1-C2-C4-C5 114°; C7-C9-C10-O11 170°; C9-C10-O11-H21 179° | 0.91

CC(=O)[C@H]1COC(=O)[C@@H]1CO

- 1: C1-C2-C4-C5 71°; C7-C9-C10-O11 -56°; C9-C10-O11-H21 76° | 0.00
- 2: C1-C2-C4-C5 137°; C7-C9-C10-O11 -57°; C9-C10-O11-H21 76° | 0.06
- 3: C1-C2-C4-C5 -176°; C7-C9-C10-O11 66°; C9-C10-O11-H21 -55°; hydrogen bond O11-H···O8 2.06 Å | 0.62
- 4: C1-C2-C4-C5 67°; C7-C9-C10-O11 63°; C9-C10-O11-H21 -54°; hydrogen bond O11-H···O8 2.10 Å | 0.82
- 5: C1-C2-C4-C5 127°; C7-C9-C10-O11 -177°; C9-C10-O11-H21 -172° | 1.12

CNC(=O)OCS(C)(=O)=O

- 1: C1-N2-C3-O4 1°; N2-C3-O5-C6 -180°; C3-O5-C6-S7 -97°; O5-C6-S7-C8 69° | 0.00
- 2: C1-N2-C3-O4 -8°; N2-C3-O5-C6 -175°; C3-O5-C6-S7 77°; O5-C6-S7-C8 -103° | 0.08
- 3: C1-N2-C3-O4 178°; N2-C3-O5-C6 179°; C3-O5-C6-S7 -95°; O5-C6-S7-C8 73° | 1.13
- 4: C1-N2-C3-O4 7°; N2-C3-O5-C6 171°; C3-O5-C6-S7 -103°; O5-C6-S7-C8 -64° | 1.14
- 5: C1-N2-C3-O4 -170°; N2-C3-O5-C6 -175°; C3-O5-C6-S7 79°; O5-C6-S7-C8 -101° | 1.17

N#Cc1ccc(C[C@](N)(O)C(F)F)cc1

- 1: C5-C6-C7-C8 82°; C6-C7-C8-N9 56°; C7-C8-N9-H20 174°; C7-C8-O10-H22 176°; C7-C8-C11-F12 -61° | 0.00
- 2: C5-C6-C7-C8 -100°; C6-C7-C8-N9 50°; C7-C8-N9-H20 -48°; C7-C8-O10-H22 157°; C7-C8-C11-F12 -68° | 0.23
- 3: C5-C6-C7-C8 -78°; C6-C7-C8-N9 -174°; C7-C8-N9-H20 175°; C7-C8-O10-H22 179°; C7-C8-C11-F12 -177° | 0.47
- 4: C5-C6-C7-C8 -89°; C6-C7-C8-N9 68°; C7-C8-N9-H20 63°; C7-C8-O10-H22 63°; C7-C8-C11-F12 -64° | 0.86
- 5: C5-C6-C7-C8 -83°; C6-C7-C8-N9 176°; C7-C8-N9-H20 -170°; C7-C8-O10-H22 -65°; C7-C8-C11-F12 76° | 1.17

C#C[C@H](Cl)[C@H](C)c1cnncc1OC

- 1: C2-C3-C5-C6 58°; C3-C5-C7-C8 104°; C11-C12-O13-C14 1° | 0.00
- 2: C2-C3-C5-C6 -61°; C3-C5-C7-C8 -123°; C11-C12-O13-C14 0° | 0.47
- 3: C2-C3-C5-C6 -58°; C3-C5-C7-C8 66°; C11-C12-O13-C14 -3° | 1.35
- 4: C2-C3-C5-C6 -177°; C3-C5-C7-C8 83°; C11-C12-O13-C14 -4° | 1.66

C#C[C@H](Cl)[C@@H](C)c1cnncc1OC

- 1: C2-C3-C5-C6 59°; C3-C5-C7-C8 -107°; C11-C12-O13-C14 -2° | 0.00
- 2: C2-C3-C5-C6 -174°; C3-C5-C7-C8 122°; C11-C12-O13-C14 -1° | 0.20
- 3: C2-C3-C5-C6 -62°; C3-C5-C7-C8 -78°; C11-C12-O13-C14 3° | 1.02
- 4: C2-C3-C5-C6 -179°; C3-C5-C7-C8 -69°; C11-C12-O13-C14 1° | 1.14

-----

Heats of reaction (calculated, gas phase, 298.15 K, machine-learned potential, ±0.03 eV)

reaction	ΔH (eV)
O=C(CCCCl)Nc1cccc(S)c1 + hydrogen chloride (Cl) = CCCC(=O)Nc1cccc(S)c1 + chlorine (ClCl)	1.303
C#CCNS(=O)(=O)c1cc(N)cc([N+](=O)[O-])c1 + water (O) = C#CCNS(=O)(=O)c1cccc(N)c1 + nitric acid (O[N+](=O)[O-])	1.273
CCC(C)Cc1ccccc1 + N-methylacetamide (CNC(C)=O) = CC(=O)NCCC(C)Cc1ccccc1 + methane (C)	-0.294
CC(C)(C)C(Cl)C(N)CF + hydrogen chloride (Cl) = CC(C)(C)CC(N)CF + chlorine (ClCl)	1.205
CC(=O)NC(C)N + O=CNCS = CC(=O)NC(N)C(=O)NCS + methane (C)	-0.540
NC(=O)c1ccc(NC(=O)NBr)cc1 = N#Cc1ccc(NC(=O)NBr)cc1 + water (O)	0.770
O=C(Nc1ccncn1)c1cc2csnc2cc1Cl + hydrogen chloride (Cl) = O=C(Nc1ccncn1)c1ccc2nscc2c1 + chlorine (ClCl)	1.103
O=CC(=CC1CC=CCC1)C1CCC1 = C=CC=C(C=O)C1CCC1 + 1,3-butadiene (C=CC=C)	1.492
~~~

# To do
Write out the material before this again, unchanged.

# Result
Conformers (computed, isolated molecules, atoms numbered as in the SMILES, hydrogens last, ±0.1 kcal/mol)

CC(=O)[C@H]1COC(=O)[C@H]1CO

conformer: shape | energy above the lowest (kcal/mol)
- 1: C1-C2-C4-C5 154°; C7-C9-C10-O11 -171°; C9-C10-O11-H21 -163° | 0.00
- 2: C1-C2-C4-C5 -19°; C7-C9-C10-O11 -179°; C9-C10-O11-H21 -74°; hydrogen bond O11-H···O3 2.09 Å | 0.09
- 3: C1-C2-C4-C5 -41°; C7-C9-C10-O11 -65°; C9-C10-O11-H21 58°; hydrogen bond O11-H···O8 2.13 Å | 0.12
- 4: C1-C2-C4-C5 17°; C7-C9-C10-O11 69°; C9-C10-O11-H21 -178° | 0.63
- 5: C1-C2-C4-C5 114°; C7-C9-C10-O11 170°; C9-C10-O11-H21 179° | 0.91

CC(=O)[C@H]1COC(=O)[C@@H]1CO

- 1: C1-C2-C4-C5 71°; C7-C9-C10-O11 -56°; C9-C10-O11-H21 76° | 0.00
- 2: C1-C2-C4-C5 137°; C7-C9-C10-O11 -57°; C9-C10-O11-H21 76° | 0.06
- 3: C1-C2-C4-C5 -176°; C7-C9-C10-O11 66°; C9-C10-O11-H21 -55°; hydrogen bond O11-H···O8 2.06 Å | 0.62
- 4: C1-C2-C4-C5 67°; C7-C9-C10-O11 63°; C9-C10-O11-H21 -54°; hydrogen bond O11-H···O8 2.10 Å | 0.82
- 5: C1-C2-C4-C5 127°; C7-C9-C10-O11 -177°; C9-C10-O11-H21 -172° | 1.12

CNC(=O)OCS(C)(=O)=O

- 1: C1-N2-C3-O4 1°; N2-C3-O5-C6 -180°; C3-O5-C6-S7 -97°; O5-C6-S7-C8 69° | 0.00
- 2: C1-N2-C3-O4 -8°; N2-C3-O5-C6 -175°; C3-O5-C6-S7 77°; O5-C6-S7-C8 -103° | 0.08
- 3: C1-N2-C3-O4 178°; N2-C3-O5-C6 179°; C3-O5-C6-S7 -95°; O5-C6-S7-C8 73° | 1.13
- 4: C1-N2-C3-O4 7°; N2-C3-O5-C6 171°; C3-O5-C6-S7 -103°; O5-C6-S7-C8 -64° | 1.14
- 5: C1-N2-C3-O4 -170°; N2-C3-O5-C6 -175°; C3-O5-C6-S7 79°; O5-C6-S7-C8 -101° | 1.17

N#Cc1ccc(C[C@](N)(O)C(F)F)cc1

- 1: C5-C6-C7-C8 82°; C6-C7-C8-N9 56°; C7-C8-N9-H20 174°; C7-C8-O10-H22 176°; C7-C8-C11-F12 -61° | 0.00
- 2: C5-C6-C7-C8 -100°; C6-C7-C8-N9 50°; C7-C8-N9-H20 -48°; C7-C8-O10-H22 157°; C7-C8-C11-F12 -68° | 0.23
- 3: C5-C6-C7-C8 -78°; C6-C7-C8-N9 -174°; C7-C8-N9-H20 175°; C7-C8-O10-H22 179°; C7-C8-C11-F12 -177° | 0.47
- 4: C5-C6-C7-C8 -89°; C6-C7-C8-N9 68°; C7-C8-N9-H20 63°; C7-C8-O10-H22 63°; C7-C8-C11-F12 -64° | 0.86
- 5: C5-C6-C7-C8 -83°; C6-C7-C8-N9 176°; C7-C8-N9-H20 -170°; C7-C8-O10-H22 -65°; C7-C8-C11-F12 76° | 1.17

C#C[C@H](Cl)[C@H](C)c1cnncc1OC

- 1: C2-C3-C5-C6 58°; C3-C5-C7-C8 104°; C11-C12-O13-C14 1° | 0.00
- 2: C2-C3-C5-C6 -61°; C3-C5-C7-C8 -123°; C11-C12-O13-C14 0° | 0.47
- 3: C2-C3-C5-C6 -58°; C3-C5-C7-C8 66°; C11-C12-O13-C14 -3° | 1.35
- 4: C2-C3-C5-C6 -177°; C3-C5-C7-C8 83°; C11-C12-O13-C14 -4° | 1.66

C#C[C@H](Cl)[C@@H](C)c1cnncc1OC

- 1: C2-C3-C5-C6 59°; C3-C5-C7-C8 -107°; C11-C12-O13-C14 -2° | 0.00
- 2: C2-C3-C5-C6 -174°; C3-C5-C7-C8 122°; C11-C12-O13-C14 -1° | 0.20
- 3: C2-C3-C5-C6 -62°; C3-C5-C7-C8 -78°; C11-C12-O13-C14 3° | 1.02
- 4: C2-C3-C5-C6 -179°; C3-C5-C7-C8 -69°; C11-C12-O13-C14 1° | 1.14

-----

Heats of reaction (calculated, gas phase, 298.15 K, machine-learned potential, ±0.03 eV)

reaction	ΔH (eV)
O=C(CCCCl)Nc1cccc(S)c1 + hydrogen chloride (Cl) = CCCC(=O)Nc1cccc(S)c1 + chlorine (ClCl)	1.303
C#CCNS(=O)(=O)c1cc(N)cc([N+](=O)[O-])c1 + water (O) = C#CCNS(=O)(=O)c1cccc(N)c1 + nitric acid (O[N+](=O)[O-])	1.273
CCC(C)Cc1ccccc1 + N-methylacetamide (CNC(C)=O) = CC(=O)NCCC(C)Cc1ccccc1 + methane (C)	-0.294
CC(C)(C)C(Cl)C(N)CF + hydrogen chloride (Cl) = CC(C)(C)CC(N)CF + chlorine (ClCl)	1.205
CC(=O)NC(C)N + O=CNCS = CC(=O)NC(N)C(=O)NCS + methane (C)	-0.540
NC(=O)c1ccc(NC(=O)NBr)cc1 = N#Cc1ccc(NC(=O)NBr)cc1 + water (O)	0.770
O=C(Nc1ccncn1)c1cc2csnc2cc1Cl + hydrogen chloride (Cl) = O=C(Nc1ccncn1)c1ccc2nscc2c1 + chlorine (ClCl)	1.103
O=CC(=CC1CC=CCC1)C1CCC1 = C=CC=C(C=O)C1CCC1 + 1,3-butadiene (C=CC=C)	1.492

Barking at the Neighbour’s Dogs

By Sally Bradbury

For any barking that is a reaction to a trigger, be that the dog next door, neighbours in the garden, cats, chickens, an animal on the TV, someone walking past the window, birds flying overhead in the garden, or traffic on your walk, you can play Click the Trigger.

First, introduce him to clicker training. See Guide 19 for videos

Prevention first: don’t let him spend time in the garden alone; take him out on lead unless you have an arrangement with the neighbours and your dogs on a rota. Put up a secondary fence just inside the current one and plant shrubs in between.

You’ll need a clicker (or you can use a verbal marker such as ‘Yes!’), a pot of treats, and your dog on lead. You are going to need him to want to eat, so have something delicious and smelly like cooked liver or hot dog sausage. You may want to do a couple of sessions of simple clicker training first, so he knows the game.

To teach your dog a different response to barking, go out into the garden with him on lead, when you know the dog next door is in their garden.

He’ll need to be under threshold, so stay back from the fence line and wait for your dog to become aware of the dog next door. You may have to start indoors with the door open, or as far from the fence as you can be in the garden.


Stage One

Have your clicker and a pot of tasty treats and wait. Watch his body language; you are looking for the slightest ear prick. As soon as his body language indicates that he is aware of the dog next door, you have a nano-second before he barks to click, so that he turns to you for the treat. Repeat, repeat, repeat.

If you click and he still barks, it doesn’t matter, he still gets the treat. Just be careful not to click the barking, but click before he does. He should prefer to eat a treat than to bark.

If he is unresponsive to the clicker and a treat, then you are too close to the trigger, or the treats aren’t of high enough value. Move further away. Get better treats.

At some point, he will become aware of the dog next door, you will be slow to click and he will turn to you and say “Oi, you forgot to click!” Click that and jackpot reward him.

Stage Two

Hear the dog next door, tell you he heard him, click, treat. You will have to do this as often as you can, and gradually up the ante. Closer to the boundary, higher rate of distraction… As you progress, you can lengthen the lead, so he has to return to you for the treat after hearing/seeing the trigger. Eventually, he can be off lead and play training games with you instead of barking at the dog next door. Once he understands, the reward can be a game with a toy, or, occasionally, just a smile and a ‘good boy’.
